Thursday March 27, 2025

Battle for truth

Next comes numbers from a calculation. The piece continues afterwards.
____________
Conformers of C=C[C@@H]1CC[C@H]2[C@@H](CC[C@@H]2C)C1, calculated (isolated molecules, atoms numbered as in the SMILES, hydrogens last, ±0.004 eV):

conformer  shape                                                                         energy above the lowest (eV)
1          C1-C2-C3-C4 -9°; C2 on C3 axial; C10 on C6 equatorial; C8 on C7 equatorial    0.000
2          C1-C2-C3-C4 -119°; C2 on C3 axial; C10 on C6 equatorial; C8 on C7 equatorial  0.003
3          C1-C2-C3-C4 -121°                                                             0.183
4          C1-C2-C3-C4 128°                                                              0.214
____________

By Dr Ramesh Kumar Vankwani
August 28, 2020

It is a tragic scene from 1400 years ago when the powerful Yazidi army was encountering Hazrat Imam Hussain (a.s.) and his unarmed family at Karbala.

The great Imam was in fact leading the unforgotten struggle for the glory of truth and justice. On this historic occasion, a caravan of Hindu merchants was travelling to the surrounding areas. They decided to support Imam Hussain on the basis of principles. However, Rahib Dutt, a Hindu from present-day Lahore, was captured by Yazid’s forces and forcibly deported to India, whereas his seven sons and two companions sacrificed their lives in a heroic manner to protect Imam Hussain and his family.

Hinduism, like other religions, urges its followers to support those who are oppressed or facing cruelty and injustice. According to the Bhagavata Purana, if a man persecutes another human being, God won’t be pleased with him even if he is a devout worshipper. The everlasting sacrifice of Hindu Rahib Dutt in support of Imam Hussain proves that peace-loving and God-fearing people are present in every society who, regardless of their religious or geographical affiliations, used to stand for safeguarding truth, principles and justice.

In one of my previous pieces of writings published in these pages on September 29, 2017, I had mentioned in detail that Rahib Dutt, after coming back to India, founded a new community in order to raise awareness among local Hindus about the great sacrifices made by Imam Hussain. The community is known as the Hussaini Brahmins. A large number of Hussaini Brahmins used to reside in Lahore before Partition. Currently, they are settled in different areas of the Subcontinent, including Sindh, Lucknow, Maharashtra, Rajasthan and Ajmer Sharif. It is believed that Bollywood actor Sanjay Dutt and his late father Sunil Dutt also belong to the Hussaini Brahmins community.

The inspiring personality of Imam Hussain played a key role in the struggle against British imperialism in the Subcontinent. At the time of British invasion, Muharram was marked with great solemnity in different Hindu and Muslim states. Lakshmi Bai, the Rani of Jhansi, was one of the leading characters during the War of Independence 1857. She was also a devotee of Imam Hussein who preferred to sacrifice her life while following in the footsteps of Imam Hussein but never accepted the British occupation.

Mahatma Gandhi, a prominent figure in the Independence Movement, had also shown his respect towards Imam Hussain in the following words: “I learnt from (Imam) Hussain how to attain victory while being oppressed”. He also vowed that: “If I had an army like the 72 soldiers of (Imam) Hussain, I would have won freedom for India in 24 hours”. Reportedly, many Hussaini Brahmins also played a pivotal role in the freedom struggle against the British rule.

Even today a large number of Hindu followers observe Muharram to recall the sacrifice of Imam Hussain. In order to promote interfaith harmony and show solidarity with Muslims, they also condemn Yazid’s cruelty. Similarly, the Hindu community in Sindh shares a special bond of respect with Imam Hussain. On Ashura, local Hindu people, wearing black, volunteer to safeguard the Muharram processions.

In my view, the martyrdom of Imam Hussain along with his family is a unique event in our entire human history. Many Hindu poets, such as: Jai Singh, Mathur Lucknawi and Kunwar Mohinder Singh Bedi, also paid tribute to Imam Hussain through their poetry.

Every year, we commemorate the great sacrifice of Imam Hussain but we are not ready to implement his principles in our practical life. We must understand that all religions, including Hinduism, Islam, Christianity and Buddhism, ask to support the oppressed, serve humanity and offer sacrifice for noble cause. The real importance lies in the moral character of a person. Today, Ashura demands that there must not be a compromise on principles and we must support the truth at any cost.

The writer is a member of the NationalAssembly and patron-in-chief of the

The page is interrupted here by a data listing:
<<<
# Geometry, calculated (isolated molecules, Å, at the energy minimum)

## COC(=O)/C=C\[C@H](O)Oc1ccccc1, C11H12O4

27
COC(=O)/C=C\[C@H](O)Oc1ccccc1
H -1.299 2.137 1.351
H 0.090 -0.769 -3.782
C -1.136 -0.010 1.407
C 0.263 -0.289 -2.830
H 3.914 -1.549 -1.838
C 3.794 -1.149 -2.841
O 2.155 0.328 -1.467
O -0.705 -0.222 0.122
O 2.403 -1.082 -3.183
C -1.894 1.326 3.250
H -2.373 0.272 5.057
C -1.698 -1.051 3.501
C -0.815 0.859 -0.790
H -1.006 -2.111 1.755
H -1.791 -1.945 4.103
C -0.780 0.206 -2.155
C -1.442 1.241 1.935
H 4.239 -1.808 -3.576
H -1.788 1.334 -0.655
C 1.673 -0.290 -2.393
O 0.126 1.847 -0.581
C -2.026 0.191 4.038
H -2.131 2.299 3.659
H 0.995 1.454 -0.772
H -1.751 0.095 -2.621
C -1.257 -1.155 2.191
H 4.238 -0.159 -2.888

Rotational constants (GHz): 1.443, 0.271, 0.257

## COC(=O)/C=C\[C@H](O)S(C)(=O)=O, C6H10O5S

22
COC(=O)/C=C\[C@H](O)S(C)(=O)=O
H 1.223 2.566 -0.314
C -0.405 1.385 -1.097
H 1.194 -3.380 1.820
H -0.265 -3.223 0.784
C 1.671 0.575 0.097
H -2.983 1.838 -1.182
O 0.833 -1.533 -0.913
H -2.266 2.173 -2.770
O -0.873 0.372 -1.574
C 0.220 -2.915 1.705
C 0.901 1.540 -0.420
C -2.340 2.512 -1.741
C 1.422 -0.905 0.170
H 2.363 -1.413 0.384
H -0.408 -3.124 2.568
H 0.116 -0.956 -1.245
O 1.223 -0.764 2.804
H -2.711 3.529 -1.694
O -1.038 2.555 -1.140
S 0.421 -1.162 1.680
H 2.569 0.896 0.608
O -0.866 -0.565 1.467

Rotational constants (GHz): 1.618, 0.493, 0.489

## COC(=O)/C=C/[C@H](O)SC, C6H10O3S

20
COC(=O)/C=C/[C@H](O)SC
O 1.787 -1.820 -0.745
C -0.080 -0.459 -0.510
H -3.101 0.702 -0.408
H 0.152 1.898 1.564
O -1.601 1.529 -1.576
O 0.461 -2.214 1.026
C -1.204 -0.089 0.103
H -0.326 3.599 1.737
H -1.521 -0.612 0.997
H 0.038 2.947 0.128
H 0.272 0.032 -1.404
C 2.616 -2.894 -0.294
C -0.388 2.719 1.101
H 2.046 -3.818 -0.247
C -2.063 1.042 -0.341
S -2.141 2.334 0.941
H 3.414 -2.971 -1.024
H -2.092 2.332 -1.767
H 3.016 -2.674 0.692
C 0.715 -1.582 0.030

Rotational constants (GHz): 2.512, 0.476, 0.457


## Isomers, calculated (isolated molecules, 298.15 K)

### C4H6N2O3 (±0.19 kcal/mol)

isomer	relative enthalpy (kcal/mol)
O=[N+]([O-])[C@H]1C[N@]1[C@@H]1CO1	0.0
O=[N+]([O-])[C@H]1C[N@@]1[C@@H]1CO1	4.9
O=[N+]([O-])[C@H]1C[N@@]1[C@H]1CO1	4.6
O=[N+]([O-])[C@H]1C[N@]1[C@H]1CO1	0.0

### C12H14O2 (±0.2 kcal/mol)

isomer	relative enthalpy (kcal/mol)
COC/C=C\C(=O)Cc1ccccc1	0.8
COC/C=C/C(=O)Cc1ccccc1	0.0

### C5H3F3O2 (±0.2 kcal/mol)

isomer	relative enthalpy (kcal/mol)
O=C=C/C=C/OC(F)(F)F	2.0
O=C=C/C=C\OC(F)(F)F	0.0

### C7H9NO5 (±0.2 kcal/mol)

isomer	relative enthalpy (kcal/mol)
CC(=O)CCOC(=O)/C=C\[N+](=O)[O-]	2.5
CC(=O)CCOC(=O)/C=C/[N+](=O)[O-]	0.0

### C12H15FO2S (±0.7 kcal/mol)

isomer	relative enthalpy (kcal/mol)
CS(=O)(=O)[C@H]1CC[C@@H](c2ccc(F)cc2)C1	3.5
O=S(=O)(c1ccccc1)[C@H]1CCC[C@H](F)C1	0.0

### C15H16O2 (±0.7 kcal/mol)

isomer	relative enthalpy (kcal/mol)
OCc1cccc(OCCc2ccccc2)c1	18.4
COC(=O)c1cccc2cccc(C(C)C)c12	0.0
COC[C@H](Oc1ccccc1)c1ccccc1	28.5
COc1ccc([C@@H]2C=C[C@@H](C(C)=O)C=C2)cc1	37.5
C#CCC(=C)CO/C=C\c1ccc(OC)cc1	92.8
COc1ccc(Cc2cccc(OC)c2)cc1	26.0

### C9H10N4O4 (±0.7 kcal/mol)

isomer	relative enthalpy (kcal/mol)
NC(=O)N(C=O)C(=O)c1conc1C[C@H]1CN1	0.0
OCCN(O/C=N/O)c1ccc2nnoc2c1	87.5
C=C(CO)N(C(C)=O)c1cc(C(=O)O)nnn1	8.1

### C12H15ClN2O4S2 (±0.3 kcal/mol)

isomer	relative enthalpy (kcal/mol)
CN[C@H]1Sc2cc(S(N)(=O)=O)c(Cl)cc2C[C@@H]1C(=O)OC	0.8
CN[C@H]1Sc2cc(S(N)(=O)=O)c(Cl)cc2C[C@H]1C(=O)OC	0.0


Computed conformers of C#CC/C=C/O[C@H](C=C)OC(F)(F)F (gas phase, atoms numbered as in the SMILES, hydrogens last, ±0.1 kcal/mol)
>>>
-- end --

Pakistan Hindu Council.

Twitter: @RVankwani